JBoss Enterprise Application Platform 8.0 Update 2 Release Notes

Updated -

In order to better meet customer expectations, micro releases for JBoss EAP 8 have been discontinued and replaced with updates delivered on a repeating schedule.

Each new update will contain a number of bug fixes for customer reported issues and potentially a number of security fixes. We expect that the updates will substantially reduce the number of individual patches that we produce and that customers must manage to keep their installations up to date.

This update includes all fixes and changes from JBoss Enterprise Application Platform 8.0 Update 1.1

Download JBoss Enterprise Application Platform 8.0 Update 2

This update includes fixes for the following security related issues:

What follows is simulation data that someone left in the piece.
+++
## Crystal structures of Na2Ti2Si2O11 (calculated, ±7 meV/atom)

1) P-1, 227.5 Å³ per formula unit, energy above the lowest 0 meV/atom
   Na: 7 to 8 O at 2.26–2.79 Å
   Ti: 5 to 6 O at 1.77–2.18 Å, 0 to 1 Ti at 2.86 Å
   Si: 4 O at 1.59–1.67 Å
   O: 0 to 2 Si at 1.59–1.67 Å, 0 to 2 Na at 2.26–2.79 Å, 0 to 2 Ti at 1.77–2.18 Å, 0 to 1 O at 1.20 Å
2) P1, 227.1 Å³ per formula unit, energy above the lowest 0 meV/atom
   Na: 7 to 8 O at 2.26–2.80 Å
   Ti: 5 to 6 O at 1.77–2.18 Å, 0 to 1 Ti at 2.86 Å
   Si: 4 O at 1.59–1.67 Å
   O: 0 to 2 Si at 1.59–1.67 Å, 0 to 2 Na at 2.26–2.80 Å, 0 to 2 Ti at 1.77–2.18 Å, 0 to 1 O at 1.20 Å

## Crystal structures of Na2Ti4O9

A) P1, 173.2 Å³ per formula unit, relative energy 0 meV/atom
   Na: 6 to 8 O at 2.21–2.88 Å
   Ti: 6 O at 1.78–2.30 Å, 0 to 1 Ti at 2.90 Å
   O: 2 to 3 Ti at 1.78–2.30 Å, 0 to 4 Na at 2.21–2.88 Å

B) P1, 173.2 Å³ per formula unit, relative energy 1 meV/atom
   Na: 6 to 8 O at 2.21–2.89 Å
   Ti: 6 O at 1.78–2.24 Å
   O: 2 to 3 Ti at 1.78–2.24 Å, 0 to 4 Na at 2.21–2.89 Å

## Crystal structures of Na2TiH4O5 (±8 kJ/mol)

1) P1, 121.8 Å³ per formula unit, energy above the lowest 0.0 kJ/mol
   Na: 6 O at 2.22–2.84 Å
   Ti: 5 O at 1.74–2.02 Å
   H: 1 O at 0.96–1.02 Å
   O: 0 to 2 Ti at 1.74–2.02 Å, 2 to 4 Na at 2.22–2.84 Å, 0 to 2 H at 0.96–1.02 Å

2) Pc, 118.3 Å³ per formula unit, energy above the lowest 7.1 kJ/mol
   Na: 6 O at 2.22–2.65 Å
   Ti: 5 O at 1.75–2.00 Å
   H: 1 O at 0.96–1.00 Å
   O: 0 to 2 Ti at 1.75–2.00 Å, 2 to 4 Na at 2.22–2.65 Å, 0 to 2 H at 0.96–1.00 Å

## Crystal structures of Na2TiH4Si4O13 (±16 kJ/mol)

A) P42_12, 286.7 Å³ per formula unit, relative energy 17.6 kJ/mol; a = 7.345 Å, c = 10.628 Å
   Na: 6 O at 2.36–2.48 Å
   Ti: 5 O at 1.71–1.95 Å
   Si: 4 O at 1.59–1.63 Å
   H: 1 O at 0.97 Å
   O: 0 to 2 Si at 1.59–1.63 Å, 0 to 2 Na at 2.36–2.48 Å, 0 to 1 Ti at 1.71–1.95 Å, 0 to 2 H at 0.97 Å
B) P2_1/c, 262.7 Å³ per formula unit, relative energy 0.0 kJ/mol; a = 8.960 Å, b = 8.673 Å, c = 7.353 Å, β = 113.1 °
   Na: 7 O at 2.27–3.03 Å
   Ti: 6 O at 1.92–1.98 Å
   Si: 4 O at 1.60–1.65 Å
   H: 1 O at 0.97 Å
   O: 0 to 2 Si at 1.60–1.65 Å, 0 to 1 Ti at 1.92–1.98 Å, 0 to 2 Na at 2.27–3.03 Å, 0 to 2 H at 0.97 Å

## Crystal structures of Na2UI6 (±6 kJ/mol)

A) Fmmm, 466.1 Å³ per formula unit, relative energy 74.2 kJ/mol
   Na: 6 I at 3.15–3.31 Å
   U: 6 I at 3.00 Å
   I: 1 U at 3.00 Å, 2 Na at 3.15–3.31 Å
B) P1, 355.5 Å³ per formula unit, relative energy 9.1 kJ/mol
   Na: 6 I at 3.06–3.37 Å
   U: 6 I at 2.94–3.05 Å
   I: 1 U at 2.94–3.05 Å, 1 to 3 Na at 3.06–3.37 Å
C) R-3, 352.4 Å³ per formula unit, relative energy 0.0 kJ/mol
   Na: 6 I at 3.17 Å
   U: 6 I at 3.01 Å
   I: 1 U at 3.01 Å, 2 Na at 3.17 Å
D) P1, 357.4 Å³ per formula unit, relative energy 19.0 kJ/mol
   Na: 6 I at 3.08–3.32 Å
   U: 6 I at 2.95–3.06 Å
   I: 1 U at 2.95–3.06 Å, 1 to 3 Na at 3.08–3.32 Å

## Crystal structures of Na2V2O5 (±1.4 kcal/mol)

a) Pbcn, 134.6 Å³ per formula unit, energy above the lowest 15.1 kcal/mol; a = 6.656 Å, b = 4.820 Å, c = 16.790 Å
   Na: 5 O at 2.25–2.54 Å
   V: 4 O at 1.71–1.85 Å
   O: 1 to 2 V at 1.71–1.85 Å, 0 to 4 Na at 2.25–2.54 Å
b) Cc, 103.2 Å³ per formula unit, energy above the lowest 0.3 kcal/mol; a = 15.211 Å, b = 5.467 Å, c = 5.296 Å, β = 110.4 °
   Na: 8 O at 2.28–2.84 Å
   V: 4 to 6 O at 1.73–2.06 Å
   O: 2 V at 1.73–2.06 Å, 2 to 4 Na at 2.28–2.84 Å
c) Pnma, 111.7 Å³ per formula unit, energy above the lowest 0.0 kcal/mol; a = 9.492 Å, b = 3.892 Å, c = 24.184 Å
+++

ID Component Impact Summary
CVE-2024-1233 Security Moderate eap: JBoss EAP: wildfly-elytron has a SSRF security issue
CVE-2024-1102 Server Moderate jberet-core: jberet: jberet-core logging database credentials
CVE-2023-4503 Server Moderate eap-galleon: custom provisioning creates unsecured http-invoker
CVE-2023-6236 Security Moderate eap: JBoss EAP: OIDC app attempting to access the second tenant, the user should be prompted to log

This update includes the following bug fixes or changes:

ID Component Summary
JBEAP-25239 A-MQ RA JBoss throws UnknownHostExceptions and XARecovery fails when Connected to an AMQ Cluster in OpenShift
JBEAP-25252 A-MQ7 ENTMQBR-8489 - Unhandled NullPointerException in JournalTransaction::forget
JBEAP-25230 ActiveMQ AMQ212051: Invalid concurrent session usage.
JBEAP-25489 ActiveMQ Artemis is logging warnings during clean shutdown of server in cluster
JBEAP-26036 Batch WFCORE-6592 - Not possible to add new thread factory to batch-jberet subsystem
JBEAP-26691 BootableJar Bootable JAR deployments cannot use the System.Logger
JBEAP-26953 BootableJar Bootable jar app on Operator: No deployment content with hash yyy
JBEAP-26846 BootableJar org.wildfly.core:wildfly-jar-boot artifact is missing from the EAP8 manifest
JBEAP-25588 CDI / Weld Memory leak on :reload operation
JBEAP-26042 Clustering Hotrod : Cache inconsistency
JBEAP-26017 Clustering ISPN-15310 - Duplicated classes in infinispan-objectfilter-14.0.17.Final-redhat-00002.jar and jackson-core-2.15.2.redhat-00001.jar
JBEAP-26212 Clustering ISPN-15368 - Eliminate repeatedly created ThreadGroups
JBEAP-26658 Clustering Regression due to SSLHandshakeException affecting HotRod client when connecting to remote Infinispan
JBEAP-25488 Clustering WFLY-18384 - [CLUSTERING] File containing session data is never shrunk or deleted
JBEAP-26114 Clustering Client fail rate degradation in tests with Oracle database
JBEAP-26112 Clustering : java.io.InvalidClassException with ORACLE Data store
JBEAP-26404 Clustering Shared distributed session manager triggers duplicate expiration listeners
JBEAP-26325 Clustering max-active-sessions=-1 causes ISPN000424 error for distributable webapp
JBEAP-25790 EJB HotRod calls to remote caches use outdated topology information
JBEAP-26390 EJB EJBCLIENT-531 - Discovery: take static blocklist into account during cluster discovery
JBEAP-25221 EJB WFLY-14769 - Lookup of txn:LocalUserTransaction makes it possible to illegally use UserTransaction in a CMT context
JBEAP-25215 Insights MWTELE-90 - Insights artifacts don't comply with EAP rules for MANIFEST.MF content
JBEAP-26508 Insights Use Bearer token auth instead of Basic token auth
JBEAP-26331 Installer All page warnings should be displayed in the validation
JBEAP-26066 Installer Duplicated mnemonic key on Security domain screen, Property file option
JBEAP-26206 Installer GUI installer throws NPE on Windows when trying to enter path on non-existing drive for settings.xml
JBEAP-26207 Installer GUI installer throws NPE on Windows when trying to enter invalid path to settings.xml
JBEAP-26274 Installer jboss eap installation manager does not handle a zip file
JBEAP-25925 Installer [GUI Installer] Add ability for translations to reference other translations
JBEAP-26161 Installer [GUI Installer] Certificate security configuration creates unnecessary configuration
JBEAP-26784 JCA JCA: make sure WorkManager doesn't relate on jboss-threads executor's blocking API
JBEAP-26751 JCA Connector: restore application security configuration
JBEAP-25266 JCA JBJCA-1471 - Prefill pool after returned connection has been destroyed
JBEAP-26220 JCA WFLY-18703 - Misleading error message for XA DataSource class
JBEAP-26507 JDR JDR not collecting server manifest.yaml
JBEAP-26490 JMS "AMQ229014: Did not receive data from invm:0 within the -1ms connection TTL" occurs due to a race condition
JBEAP-25596 JMS ENTMQBR-8367 - MDB reusing Thread is using wrong transactionTimeout
JBEAP-25942 JMX Thread's context classloader for ServiceMBeanSupport startService is not application module
JBEAP-26687 JPA/Hibernate JakartaEE application client: module "org.hibernate" is not added to classpath
JBEAP-25284 Logging MODULES-439 - Create a delegating LoggerFinder
JBEAP-26026 Logging WFCORE-6589 - MDC is ignored when using Log4J 2 API
JBEAP-25513 MP Metrics Memory leak on app redeploy
JBEAP-26661 Migration Configuration migration to EAP 8 fails if jgroup authentication is configured in EAP 7.4.x configuration files.
JBEAP-26832 Migration Server Migration Tool cannot recognize EAP 8 Update X
JBEAP-26194 Modules WFCORE-6697- list-resource-loader-paths fails with MalformedURLException
JBEAP-25694 OpenShift EAP8 env properties overwriting
JBEAP-26694 Packaging and Installing Feature pack is installed even if operation is cancelled
JBEAP-26750 Packaging and Installing Manifest file - include some version string in the name field
JBEAP-26290 Packaging and Installing Reverting an update doesn't use the cache.
JBEAP-26449 Packaging and Installing Unnecessary fields in .installation/manifest.yaml file of installation manager
JBEAP-24913 Packaging and Installing WFCORE-6559 - PowerShell support for Prospero integration
JBEAP-26324 Packaging and Installing WFCORE-6653 - Missing maven-repo-files description on the help of management CLI installer command
JBEAP-25939 Packaging and Installing [jboss-eap-installation-manager] Some use cases don't work with the current channel blocklist implementation.
JBEAP-26805 Packaging and Installing installer-channels.yaml file created by jboss-eap-installation-manager uses wrong property name noStreamStrategy
JBEAP-26022 Packaging and Installing license.xml has different line endings when provisioned on Windows
JBEAP-26785 Packaging and Installing Add ability to modify provisioning configuration when installing certain feature packs
JBEAP-27003 Packaging and Installing Different manifest content in EAP 8.0.2.GA-CR1 and Maven repository ZIP bit
JBEAP-25770 Packaging and Installing Different metadata after Prospero installation on Windows
JBEAP-26480 Packaging and Installing Prospero - add a flag to print debug statements in console
JBEAP-26451 Packaging and Installing Prospero revert operation doesn't change the installation-channels.yaml file
JBEAP-26402 Packaging and Installing [jboss-eap-installation-manager] .installation/.cache/artifacts.txt with non-expected content breaks Prospero
JBEAP-26951 Packaging and Installing [jboss-eap-installation-manager] Revert on fresh EAP install brings unexpected changes
JBEAP-26881 Packaging and Installing [jboss-eap-installation-manager] When adding feature pack, message about conflicts mentions "update"
JBEAP-26938 Packaging and Installing [jboss-eap-installation-manager] When installing XP 5 on top of existing EAP, XP lifecycle notice is not presented to user
JBEAP-26127 REST Predicates not applied correctly to gzip filters
JBEAP-25293 REST RESTEasy StringTextStar provider can produce not-valid output
JBEAP-26037 Scripts WFCORE-4296 - Illegal reflective access by org.wildfly.extension.elytron.SSLDefinitions when started by ps1 script
JBEAP-26625 Scripts WFCORE-6531 - standalone.sh and possibly other scripts usage of eval
JBEAP-26354 Security ELY-2538 - Provide a possibility for a caching realm to authenticate users with underlying realm when credential verification with cached credential fails
JBEAP-26646 Security ELYWEB-222 - Add a test for single sign on across two apps
JBEAP-26258 Security ELY-2589 - Elytron SSO does not expire other application sessions for session invalidation like Undertow SSO promptly following sessionid change
JBEAP-26263 Server EAP core sources contains RH internal certificate installation information
JBEAP-25724 Server GSS (8.0.z) WFCORE-6579 - Use Process Controller log file to capture Host Controller and Managed Servers standard error
JBEAP-26221 Server WFLY-18765 - Missing Locale parameter while calling toUpperCase and toLowerCase methods
JBEAP-26364 Transactions WFTC-141 - Wildfly-transaction-client doesn't log that the transaction timeout wasn't set, when the driver returns false.
JBEAP-26648 Transactions Remove the unsupported compensations API
JBEAP-25237 Transactions WFLY-15609 - There is no cleanup of thread bound transaction timeout override on threads used to run servlets [details]
JBEAP-25880 VFS WFCORE-6524 - Do not duplicate managed deployment in content repository in tmp/vfs/temp directory
JBEAP-25879 VFS managed deployment in content repository duplicated in tmp/vfs/temp directory


Archive / zip / installer based installations

Note: This update zip should only be applied to installer or zip-based installations.

See the documentation: JBoss EAP 8.0 update methods

RPM installations

See the documentation: Updating an RPM installation

OpenShift Container installations

Update the containers to use the latest tag., to be current on OpenJDK and RHEL fixes.

